I hate the groundhog.
There I said it, I’m outing myself.
Now, now, before my animal rights friends or lovers of singing in the rain get offended, allow me to explain.
I’m quite simply over the winter and storm watch 2016/2017. Our days as a family of praying for rain have long passed and as I watch cities evacuated, hill sides collapse and countless friends share home casualties, my simple defense mechanism is – I hate the groundhog.
It should be noted, that this is shared with a bit tongue-in-cheek of an approach to my weekly column. As I write this the world around us is blowing high, low, over and under. Storm watch it would seem just continues to plague us.
I rarely pay much attention to the ever popular Groundhog Day. Oh sure, we talk about it as a family, the kids think it’s fun and often speculate over what they think Punxsutawney Phil might see.
For the past four to five years, I’ve been at peace with the notion of him spotting his shadow and six more weeks of winter. But alas, the drought has officially been declared over, my winter wardrobe has been exhausted, we’ve broken all umbrellas and I miss the sun.
We’ve played a lot of board games, I’ve done my fair share of purging/spring cleaning (in the dead of winter), but I miss the park and I miss the sun.
Yes, I know there are likely readers reading and wondering ‘is this the biggest problem in this girl’s life?’ For those who I’ve irritated by my rant I’ll simply state, I wish.
What I equally realize, however, is that I’m not alone in my wish for Spring to be here sooner rather than later. Even though Spring brings with it the joys of allergy suffering, I’ll gladly take it.
On the bright side, I have enjoyed the varying rainbows we’ve been treated to. They’ve been in abundance as well as bright as ever. I’ve also enjoyed sneaking in a run or two before the winds and showers beat down too hard. There’s something about running in the rain that takes me back to childhood, puddle jumping, splashing and all.
(simulation data from elsewhere)
~~~
# Relaxed crystal structures (calculated, ±0.05 eV per atom)

Li3V2O4F2
Space group P-1 (No. 2), 33 atoms in the conventional cell
Cell: a = 4.992 Å, b = 5.063 Å, c = 14.893 Å, α = 93.20 °, β = 93.90 °, γ = 119.46 °
Li ×2 at 0.4518 0.2909 0.3651; neighbours 3 F at 1.83–1.86 Å, 1 O at 1.94 Å
Li ×2 at 0.1572 0.3444 0.4996; neighbours 6 F at 1.97–2.14 Å
Li ×2 at 0.2155 0.0481 0.6347; neighbours 3 F at 1.82–1.86 Å, 1 O at 1.94 Å
Li ×2 at 0.6631 0.8259 0.0000; neighbours 6 O at 2.08–2.20 Å
Li ×1 at 0.5000 0.0000 0.5000; neighbours 6 F at 1.92–2.09 Å
V ×2 at 0.2856 0.4422 0.8326; neighbours 6 O at 1.82–2.05 Å
V ×2 at 0.0495 0.2234 0.1639; neighbours 6 O at 1.94–2.06 Å
V ×2 at 0.6174 0.1102 0.8363; neighbours 6 O at 1.94–2.05 Å
O ×2 at 0.3813 0.5316 0.0915; neighbours 3 V at 1.89–2.06 Å, 2 Li at 2.11 Å
O ×2 at 0.9432 0.4213 0.7731; neighbours 3 V at 1.82–1.97 Å
O ×2 at 0.9802 0.1235 0.9076; neighbours 3 V at 1.94–2.05 Å, 2 Li at 2.08–2.20 Å
O ×2 at 0.5912 0.7461 0.7662; neighbours 3 V at 1.93–2.01 Å, 1 Li at 1.94 Å
O ×2 at 0.7352 0.9079 0.2338; neighbours 3 V at 1.93–2.01 Å, 1 Li at 1.94 Å
O ×2 at 0.6751 0.1872 0.0925; neighbours 3 V at 1.94–2.05 Å, 2 Li at 2.08–2.20 Å
F ×2 at 0.5003 0.3582 0.5774; neighbours 5 Li at 1.83–2.11 Å
F ×2 at 0.1434 0.0032 0.4226; neighbours 5 Li at 1.82–2.14 Å
F ×2 at 0.7843 0.2837 0.4262; neighbours 5 Li at 1.86–2.01 Å
Volume 108.4 Å³ per formula unit, formation energy -29.83 eV per formula unit

PdAg2Au
Space group Cm (No. 8), 8 atoms in the conventional cell
Cell: a = 9.366 Å, b = 2.832 Å, c = 4.910 Å, β = 100.06 °
Ag ×2 at 0.0007 0.0000 0.4992; neighbours 5 Ag at 2.80–2.85 Å, 3 Au at 2.83 Å, 4 Pd at 2.83 Å
Ag ×2 at 0.2479 0.0000 0.2488; neighbours 5 Ag at 2.80–2.85 Å, 4 Au at 2.82–2.85 Å, 3 Pd at 2.82 Å
Pd ×2 at 0.9987 0.5000 0.9976; neighbours 3 Au at 2.79–2.84 Å, 7 Ag at 2.82–2.84 Å, 2 Pd at 2.83 Å
Au ×2 at 0.2522 0.5000 0.7544; neighbours 3 Pd at 2.79–2.84 Å, 7 Ag at 2.82–2.85 Å, 2 Au at 2.83 Å
Volume 64.1 Å³ per formula unit, formation energy -0.32 eV per formula unit

Ba4MgC4N8F2
Space group P2_1/c (No. 14), 38 atoms in the conventional cell
Cell: a = 8.326 Å, b = 8.509 Å, c = 8.385 Å, β = 109.02 °
Ba ×4 at 0.2121 0.1674 0.5876; neighbours 2 F at 2.66–2.71 Å, 8 N at 2.74–3.43 Å
Ba ×4 at 0.2421 0.6737 0.7420; neighbours 2 F at 2.55–2.66 Å, 8 N at 2.81–3.27 Å
Mg ×2 at 0.5000 0.0000 0.0000; neighbours 6 N at 2.17–2.23 Å
C ×4 at 0.5063 0.8571 0.6435; neighbours 2 N at 1.23 Å
C ×4 at 0.0745 0.9454 0.8402; neighbours 2 N at 1.23 Å
N ×4 at 0.4978 0.9589 0.7442; neighbours 1 C at 1.23 Å, 1 Mg at 2.17 Å, 4 Ba at 2.81–3.43 Å
N ×4 at 0.4870 0.2521 0.9548; neighbours 1 C at 1.23 Å, 1 Mg at 2.18 Å, 4 Ba at 2.87–3.27 Å
N ×4 at 0.2172 0.9995 0.9118; neighbours 1 C at 1.23 Å, 1 Mg at 2.23 Å, 4 Ba at 3.06–3.20 Å
N ×4 at 0.0653 0.3871 0.7344; neighbours 1 C at 1.23 Å, 4 Ba at 2.74–3.20 Å
F ×4 at 0.1291 0.8700 0.5014; neighbours 4 Ba at 2.55–2.71 Å
Volume 280.8 Å³ per formula unit, formation energy -26.07 eV per formula unit

PtSi
Space group Pnma (No. 62), 8 atoms in the conventional cell
Cell: a = 5.609 Å, b = 3.573 Å, c = 5.897 Å
Si ×4 at 0.1768 0.7500 0.5828; neighbours 6 Pt at 2.41–2.64 Å
Pt ×4 at 0.9952 0.7500 0.1915; neighbours 6 Si at 2.41–2.64 Å, 4 Pt at 2.88 Å
Volume 29.5 Å³ per formula unit, formation energy -1.23 eV per formula unit

* * *

## Crystal structure (computed, machine-learned potential, ±3 kJ/mol per atom)

HgAl2Se4
Space group I-4 (No. 82), 14 atoms in the conventional cell
~~~
But Phil, I’ve got to tell you, seeing your shadow back on Feb. 2 and wishing this on us for six more weeks is just plain unacceptable. I miss the sun.
So here’s to brighter days ahead, literally I hope. The return of light dressing and a pair of flip flops or two. For our out of state readers, plagued by snow, Godspeed. I wish the same for you. After all it is scientifically proven that natural Vitamin D is beneficial to one’s longevity and well as demeanor.
And there you have it, perhaps if we had just a bit more sun I would not be so harsh as to state ‘I hate the groundhog,’ yet for today – I truly do.
Teresa Hammond is a staff reporter for The Oakdale Leader, The Riverbank News and The Escalon Times. She may be reached at thammond@oakdaleleader.com or by calling 847-3021.